

When building the Maplin 5600 synthesiser I realised that the Keyboard Controller design worked in such a way that a standard MIDI to CV converter of 1V/octave could be used to add a keyboard. I thought I'd see what MIDI converters were available and selected a couple to try, the Midimuso CV-12 and a design from the June 2019 edition of Practial Electronics available as a kit of parts (without a circuit board) through That idea led on to thinking I could also control my Modular Synth with a Raspberry Pi via a MIDI port?

Again I searched the internet, this time for a Raspberry Pi MIDI interface but I couldn't find exactly what I was looking for so I took the standard design and added the little extras I wanted. I added Tx and Rx LED's and used a octal buffer IC instead of the hex inverter thus reducing propogation delay by one gate for both Tx and Thru ports.

This is what I came up with:

The MIDI HAT Gerber files for manufacturing the board are included in the zip file further down the page.

Configuring the Raspberry Pi:

The Raspberry Pi 3 with Raspbian Buster requires some initial configuration to free up the serial port on pins 14 and 15. Do this by:

Adding a device tree to /boot/config.txt to disable the bluetooth module.

sudo nano /boot/config.txt

Add at the end of the file:


Save the changes and then:

sudo reboot

Follow this by disabling the serial console, to do this you need to edit the /boot/cmdline.txt file:

sudo nano /boot/cmdline.txt

then find the following text and delete it:


Again save the changes and:

sudo reboot

Finally disable the login shell over serial by using the raspi-config utility options 5 then P6.

Programming with Python v2.7 is fairly straight forward. As an aid to testing the MIDI to CV interfaces I wrote a simple program to send Note on and off codes to output Control Voltages from 0V to 10V in 1V increments, I also included a middle C button. This program could be the basis for programming a virtual keyboard with a touch screen, sequencers for both Synth and Drum and triggering sounds with external inputs.

Click on the icon to download the example program and Gerber files for the manufacture of the PCB.

MIDI Controller software for Raspberry Pi

Before I move on to the Raspberry Pi software I should mention what hardware I'm using. I looked out an old Pi 3 and fitted an official 7" touch screen then mounted both in a Smarti Pi case. This case gives a good solid base for the Controller and allows for the MIDI HAT to be added. There is also room to fit an ADC HAT if required.

The Software is built around three separate screens. The front one is a simple monophonic three octave keyboard with each octave selectable. Due to the limitiations of the the screen resolution and the necessary size of each key the layout is a bit unusual with each octave above one another! - still playable though.. Although not coded yet the next screen will be a sequencer of some sort - I'm not sure what this will look like but I have 5 MIDI Channels/CV/Gates to play with. The third and last screen is the Utility area where the different modes of the Midimuso CV-12 can be selected. If I come accross other functions that would be handy I'll add them to this page.

I have previously used Python 2.7 for coding but for this and future projects I'll be using Python 3, I just thought it was time to do so..

Click on the icon to download the RPi Controller program.

To do.
Write out the material further on again, unchanged.

Input.
**Geometry, computed (gas phase, Å, at the energy minimum)**

39
C13H25N
H -1.307 0.165 -2.345
C 0.810 2.846 1.156
C -1.925 0.293 0.206
H -0.087 0.225 3.049
H 0.976 -2.188 -3.792
H 0.727 3.791 1.696
H 2.601 -0.071 1.579
H -1.257 2.815 0.549
H 2.268 0.778 0.079
C 1.886 0.596 1.089
N 0.166 -1.606 -3.622
H -2.334 0.110 1.203
H 2.809 2.390 1.838
H -2.216 -1.251 -2.805
H 0.858 -1.240 2.806
H 1.198 -0.199 -1.638
C -0.494 0.820 0.335
H -1.891 -1.848 -0.167
H 0.007 -2.142 0.330
C 1.821 1.928 1.824
H -0.129 1.042 -0.674
H 1.703 -1.859 0.546
C 0.959 -1.232 -1.376
C 0.537 -0.139 0.977
C 0.089 -0.603 2.365
H -2.516 1.117 -0.207
H 1.536 1.768 2.867
C -2.180 -0.929 -0.678
H -3.261 -1.002 -0.810
H -0.829 -1.189 2.304
H 1.816 -1.824 -1.708
C 0.793 -1.411 0.139
H -0.950 2.019 2.076
C -1.514 -0.869 -2.059
C -0.233 -1.685 -2.215
H -0.575 -1.951 -4.219
H -0.468 -2.716 -1.910
H 1.156 3.085 0.146
C -0.549 2.166 1.068
SMILES: C[C@]12CCCC[C@@H]1CCC[C@@H](N)CC2

30
C8H19NOSi
H -0.349 -0.279 1.445
H 2.206 -0.471 -2.572
C 0.167 0.422 0.789
C -0.180 2.490 -0.634
H -0.909 3.246 -0.929
H -0.646 -4.386 1.671
C -1.935 0.724 -0.582
H -2.631 1.454 -0.998
H -1.996 1.393 2.087
N 0.759 -1.518 -0.697
C 2.796 -0.232 -1.690
H 3.568 0.493 -1.927
H 0.892 0.964 1.399
H 1.521 -4.252 0.627
H 0.877 -2.624 2.274
H -1.174 -1.801 0.203
H 0.626 2.985 -0.092
H -1.500 0.163 -1.409
C -1.509 2.121 1.436
H 3.235 -1.152 -1.309
H -2.263 2.836 1.104
H -0.678 -2.979 -0.997
C -0.312 -2.353 -0.182
O 1.987 0.388 -0.696
H 0.245 2.054 -1.536
C 0.944 -0.347 -0.244
C -0.859 1.435 0.236
H -0.766 2.660 2.024
H -2.510 0.033 0.037
Si 0.393 -3.466 1.160
SMILES: CO/C(CC(C)(C)C)=N/C[SiH3]

30
C8H19NOSi
C 0.755 0.471 -2.895
C 0.974 -2.609 -0.315
H -1.865 -0.257 -2.435
H -1.534 -0.749 0.333
H -1.013 -1.525 1.838
H 1.829 0.840 0.904
H -1.560 2.133 1.576
H 0.369 -2.669 0.587
H 0.935 1.361 3.168
H 0.088 2.575 1.108
C 0.930 -0.222 -0.662
C -0.684 1.811 1.010
H -1.503 2.058 -2.943
C 0.153 0.614 3.023
H -0.724 0.930 3.589
H 1.310 1.203 -3.482
N 0.998 0.741 -1.486
H -1.346 0.414 -4.690
H -0.955 1.752 -0.042
Si -1.077 0.681 -3.261
H 1.071 -0.529 -3.202
H -2.205 -0.232 1.880
C 1.100 0.036 0.810
H 1.511 -0.838 1.314
C -0.192 0.468 1.542
C -1.297 -0.574 1.383
H 2.031 -2.598 -0.049
O 0.630 -1.481 -1.107
H 0.772 -3.474 -0.938
H 0.502 -0.331 3.440
SMILES: CO/C(CC(C)(C)C)=N\C[SiH3]

19
C5H10N2O2
H 0.084 -2.459 -1.754
N -0.609 -0.549 0.118
C -0.045 2.122 0.239
H -1.063 -2.306 1.080
H 0.062 4.167 -0.570
C -0.986 -1.951 0.055
H 1.408 1.446 1.568
H -1.976 -2.004 -0.394
N 0.782 1.147 0.841
C 0.573 3.217 -0.497
H -0.667 -0.018 -0.736
O 0.826 -0.888 1.864
H -0.306 -3.843 -0.730
C 0.007 -2.799 -0.722
C 0.359 -0.167 1.003
H -1.037 2.250 0.659
H 1.652 3.236 -0.575
H 0.991 -2.738 -0.260
O -0.055 2.137 -1.191
SMILES: CCNC(=O)N[C@H]1CO1

19
C4H9N3O3
O 1.533 -0.097 -1.066
H -1.617 -1.021 1.635
H -2.500 -1.721 0.458
O 2.246 1.284 2.287
C 0.402 0.313 -0.458
H -0.096 2.040 0.753
C 0.756 1.417 0.505
H -1.791 1.094 0.602
H 0.955 -2.050 -1.453
C -1.916 0.169 0.035
H -2.705 0.333 -0.696
H 2.379 -1.411 -2.327
C 1.380 -1.193 -1.969
N 1.222 0.835 1.806
H 0.724 -0.916 -2.791
N -2.348 -0.854 0.956
O 0.520 -0.030 2.307
N -0.719 -0.209 -0.709
H 1.575 2.015 0.125
SMILES: CO/C(C[N+](=O)[O-])=N/CN

-----

**Isomers of C14H12BN3O4, computed (isolated molecules, 298.15 K, ±0.014 eV)**

isomer	relative enthalpy (eV)
N#Cc1onnc1B(O)O/C=C\[C@@H]1OCCc2ccccc21	0.000
N#Cc1onnc1B(O)O/C=C/[C@@H]1OCCc2ccccc21	0.101

Result.
**Geometry, computed (gas phase, Å, at the energy minimum)**

39
C13H25N
H -1.307 0.165 -2.345
C 0.810 2.846 1.156
C -1.925 0.293 0.206
H -0.087 0.225 3.049
H 0.976 -2.188 -3.792
H 0.727 3.791 1.696
H 2.601 -0.071 1.579
H -1.257 2.815 0.549
H 2.268 0.778 0.079
C 1.886 0.596 1.089
N 0.166 -1.606 -3.622
H -2.334 0.110 1.203
H 2.809 2.390 1.838
H -2.216 -1.251 -2.805
H 0.858 -1.240 2.806
H 1.198 -0.199 -1.638
C -0.494 0.820 0.335
H -1.891 -1.848 -0.167
H 0.007 -2.142 0.330
C 1.821 1.928 1.824
H -0.129 1.042 -0.674
H 1.703 -1.859 0.546
C 0.959 -1.232 -1.376
C 0.537 -0.139 0.977
C 0.089 -0.603 2.365
H -2.516 1.117 -0.207
H 1.536 1.768 2.867
C -2.180 -0.929 -0.678
H -3.261 -1.002 -0.810
H -0.829 -1.189 2.304
H 1.816 -1.824 -1.708
C 0.793 -1.411 0.139
H -0.950 2.019 2.076
C -1.514 -0.869 -2.059
C -0.233 -1.685 -2.215
H -0.575 -1.951 -4.219
H -0.468 -2.716 -1.910
H 1.156 3.085 0.146
C -0.549 2.166 1.068
SMILES: C[C@]12CCCC[C@@H]1CCC[C@@H](N)CC2

30
C8H19NOSi
H -0.349 -0.279 1.445
H 2.206 -0.471 -2.572
C 0.167 0.422 0.789
C -0.180 2.490 -0.634
H -0.909 3.246 -0.929
H -0.646 -4.386 1.671
C -1.935 0.724 -0.582
H -2.631 1.454 -0.998
H -1.996 1.393 2.087
N 0.759 -1.518 -0.697
C 2.796 -0.232 -1.690
H 3.568 0.493 -1.927
H 0.892 0.964 1.399
H 1.521 -4.252 0.627
H 0.877 -2.624 2.274
H -1.174 -1.801 0.203
H 0.626 2.985 -0.092
H -1.500 0.163 -1.409
C -1.509 2.121 1.436
H 3.235 -1.152 -1.309
H -2.263 2.836 1.104
H -0.678 -2.979 -0.997
C -0.312 -2.353 -0.182
O 1.987 0.388 -0.696
H 0.245 2.054 -1.536
C 0.944 -0.347 -0.244
C -0.859 1.435 0.236
H -0.766 2.660 2.024
H -2.510 0.033 0.037
Si 0.393 -3.466 1.160
SMILES: CO/C(CC(C)(C)C)=N/C[SiH3]

30
C8H19NOSi
C 0.755 0.471 -2.895
C 0.974 -2.609 -0.315
H -1.865 -0.257 -2.435
H -1.534 -0.749 0.333
H -1.013 -1.525 1.838
H 1.829 0.840 0.904
H -1.560 2.133 1.576
H 0.369 -2.669 0.587
H 0.935 1.361 3.168
H 0.088 2.575 1.108
C 0.930 -0.222 -0.662
C -0.684 1.811 1.010
H -1.503 2.058 -2.943
C 0.153 0.614 3.023
H -0.724 0.930 3.589
H 1.310 1.203 -3.482
N 0.998 0.741 -1.486
H -1.346 0.414 -4.690
H -0.955 1.752 -0.042
Si -1.077 0.681 -3.261
H 1.071 -0.529 -3.202
H -2.205 -0.232 1.880
C 1.100 0.036 0.810
H 1.511 -0.838 1.314
C -0.192 0.468 1.542
C -1.297 -0.574 1.383
H 2.031 -2.598 -0.049
O 0.630 -1.481 -1.107
H 0.772 -3.474 -0.938
H 0.502 -0.331 3.440
SMILES: CO/C(CC(C)(C)C)=N\C[SiH3]

19
C5H10N2O2
H 0.084 -2.459 -1.754
N -0.609 -0.549 0.118
C -0.045 2.122 0.239
H -1.063 -2.306 1.080
H 0.062 4.167 -0.570
C -0.986 -1.951 0.055
H 1.408 1.446 1.568
H -1.976 -2.004 -0.394
N 0.782 1.147 0.841
C 0.573 3.217 -0.497
H -0.667 -0.018 -0.736
O 0.826 -0.888 1.864
H -0.306 -3.843 -0.730
C 0.007 -2.799 -0.722
C 0.359 -0.167 1.003
H -1.037 2.250 0.659
H 1.652 3.236 -0.575
H 0.991 -2.738 -0.260
O -0.055 2.137 -1.191
SMILES: CCNC(=O)N[C@H]1CO1

19
C4H9N3O3
O 1.533 -0.097 -1.066
H -1.617 -1.021 1.635
H -2.500 -1.721 0.458
O 2.246 1.284 2.287
C 0.402 0.313 -0.458
H -0.096 2.040 0.753
C 0.756 1.417 0.505
H -1.791 1.094 0.602
H 0.955 -2.050 -1.453
C -1.916 0.169 0.035
H -2.705 0.333 -0.696
H 2.379 -1.411 -2.327
C 1.380 -1.193 -1.969
N 1.222 0.835 1.806
H 0.724 -0.916 -2.791
N -2.348 -0.854 0.956
O 0.520 -0.030 2.307
N -0.719 -0.209 -0.709
H 1.575 2.015 0.125
SMILES: CO/C(C[N+](=O)[O-])=N/CN

-----

**Isomers of C14H12BN3O4, computed (isolated molecules, 298.15 K, ±0.014 eV)**

isomer	relative enthalpy (eV)
N#Cc1onnc1B(O)O/C=C\[C@@H]1OCCc2ccccc21	0.000
N#Cc1onnc1B(O)O/C=C/[C@@H]1OCCc2ccccc21	0.101